News from the Göttingen Campus

Research team led by Göttingen University questions link to warmblood fragile foal syndrome
=====
Relaxed molecules: calculated positions (Å); atoms in no particular order

17
C6H8F2S
C -0.42 2.10 0.88
C 0.77 -2.67 -1.05
H 1.29 0.97 1.60
F 1.82 2.20 0.14
C -1.13 1.15 0.25
H 0.93 -2.60 0.02
H -2.45 -0.79 -0.97
C -0.61 -0.12 -0.21
H 1.32 -1.89 -1.57
H -2.17 1.35 0.05
C 1.02 1.95 1.23
C -1.40 -1.02 -0.82
H -0.88 3.04 1.17
F 1.36 2.86 2.18
H 1.11 -3.64 -1.40
H 0.44 -0.33 -0.07
S -0.98 -2.58 -1.44

Bonds of each atom but hydrogen, with their lengths:
C1: C5 1.34, C11 1.49, H13 1.09
C2: H6 1.08, H9 1.09, H15 1.09, S17 1.80
F4: C11 1.37
C5: C1 1.34, C8 1.45, H10 1.08
C8: C5 1.45, C12 1.34, H16 1.08
C11: C1 1.49, H3 1.08, F4 1.37, F14 1.36
C12: H7 1.09, C8 1.34, S17 1.73
F14: C11 1.36
S17: C2 1.80, C12 1.73

Double bonds: C1=C5, C8=C12

SMILES: CS/C=C/C=C\C(F)F

Atoms in the order of the SMILES: C2, S17, C12, C8, C5, C1, C11, F4, F14


30
C11H16ClOP
H 3.59 -1.46 -2.30
C 0.85 -0.19 -1.52
H 1.03 -0.94 1.87
C -0.89 0.62 3.10
H 2.36 -0.96 -0.19
O -0.71 -0.40 0.90
H 1.26 1.06 -4.19
H 0.18 0.66 3.24
H -1.30 1.50 5.01
H -3.75 1.43 4.73
H 1.10 -0.31 -5.31
H -0.23 -0.06 -1.53
C 0.70 -0.35 1.01
Cl 1.51 1.50 -1.46
C 3.12 -0.89 -3.10
C -3.11 1.06 3.95
C 0.80 0.08 -4.34
H -0.29 0.19 -4.34
C 1.27 -0.94 -0.27
H -3.23 -0.35 0.86
H 3.48 -1.28 -4.05
C -3.65 0.54 2.78
H 3.40 0.16 -3.01
C -1.73 1.09 4.10
C -2.83 0.06 1.78
P 1.30 -1.12 -3.06
H 0.92 -1.97 -0.37
H 1.04 0.68 1.14
H -4.72 0.50 2.65
C -1.44 0.10 1.93

Bonds of each atom but hydrogen, with their lengths:
C2: H12 1.09, Cl14 1.82, C19 1.52, P26 1.85
C4: H8 1.08, C24 1.39, C30 1.39
O6: C13 1.42, C30 1.36
C13: H3 1.09, O6 1.42, C19 1.52, H28 1.09
Cl14: C2 1.82
C15: H1 1.09, H21 1.09, H23 1.09, P26 1.83
C16: H10 1.07, C22 1.39, C24 1.39
C17: H7 1.09, H11 1.09, H18 1.10, P26 1.82
C19: C2 1.52, H5 1.09, C13 1.52, H27 1.09
C22: C16 1.39, C25 1.38, H29 1.08
C24: C4 1.39, H9 1.09, C16 1.39
C25: H20 1.08, C22 1.38, C30 1.40
P26: C2 1.85, C15 1.83, C17 1.82
C30: C4 1.39, O6 1.36, C25 1.40

Aromatic bonds: C4:C24, C4:C30, C16:C22, C16:C24, C22:C25, C25:C30

SMILES: CP(C)[C@H](Cl)CCOc1ccccc1

Atoms in the order of the SMILES: C15, P26, C17, C2, Cl14, C19, C13, O6, C30, C25, C22, C16, C24, C4


25
C7H13NO3S
C 0.02 -1.98 0.24
C 0.49 0.48 -2.58
H 2.25 0.59 -0.55
H 2.87 -0.37 -1.90
H -1.16 -0.85 -1.17
O 0.61 -1.52 1.47
O 0.84 0.41 2.57
C 0.43 -0.20 1.62
C 2.15 -0.36 -1.08
H 1.22 0.49 -3.38
H -1.39 1.18 3.01
H -2.92 1.96 2.52
H -1.36 2.61 1.93
H 0.71 -2.68 -0.22
C -1.91 1.71 2.22
H 0.10 1.33 0.12
H 0.48 1.48 -2.12
H 2.41 -1.16 -0.40
N 0.82 -0.57 -1.64
C -0.22 -0.75 -0.64
H -0.50 0.29 -3.01
H -0.92 -2.47 0.49
O -2.62 -0.65 1.27
S -2.08 0.64 0.79
C -0.31 0.36 0.43

Bonds of each atom but hydrogen, with their lengths:
C1: O6 1.44, H14 1.09, C20 1.53, H22 1.09
C2: H10 1.08, H17 1.10, N19 1.45, H21 1.10
O6: C1 1.44, C8 1.34
O7: C8 1.20
C8: O6 1.34, O7 1.20, C25 1.51
C9: H3 1.09, H4 1.09, H18 1.08, N19 1.46
C15: H11 1.08, H12 1.08, H13 1.09, S24 1.79
N19: C2 1.45, C9 1.46, C20 1.45
C20: C1 1.53, H5 1.08, N19 1.45, C25 1.54
O23: S24 1.48
S24: C15 1.79, O23 1.48, C25 1.83
C25: C8 1.51, H16 1.10, C20 1.54, S24 1.83

Double bonds: O7=C8, O23=S24

SMILES: CN(C)[C@H]1COC(=O)[C@@H]1[S@](C)=O

Atoms in the order of the SMILES: C9, N19, C2, C20, C1, O6, C8, O7, C25, S24, C15, O23


25
C11H12OSi
C 2.25 -1.17 -0.30
C 1.67 1.11 0.62
C 1.41 -0.37 0.47
C 0.29 -0.96 1.07
H 1.36 1.46 1.61
C -2.98 1.57 0.66
H -1.82 0.73 -2.27
C 1.99 -2.52 -0.48
C -3.23 0.99 -0.54
C 0.88 -3.10 0.13
Si 0.70 2.08 -0.67
H 3.12 -0.72 -0.78
H -3.58 1.73 1.53
=====
Back to the text.
Warmblood fragile foal syndrome is a severe, usually fatal, genetic disease that manifests itself after birth in affected horses. Due to the defect, the connective tissue is unstable. Under force, for instance, the skin tears from the tissue underneath and the joints can suffer dislocation. A research team from the Universities of Göttingen and Halle has now been able to prove that the disease did not stem from the English thoroughbred stallion…
The doping agent erythropoietin could attenuate severe progression of COVID-19
At the end of March, a patient with severe Covid-19 symptoms was admitted to an Iranian hospital. Because the patient also had poor blood values, the doctors prescribed the haematopoietic growth factor Epo. Seven days after the start of treatment, the patient was able to leave the hospital. Another indication of the protective role of Epo in the case of Covid-19 comes from South America, where severe illness is rarer in higher-lying regions than…
Research team led by University of Göttingen investigates flower strips, organic farming and small crop fields
Sowing strips of wildflowers along conventional cereal fields and the increased density of flowers in organic farming encourage bumblebees as well as solitary wild bees and hoverflies. Bumblebee colonies benefit from flower strips along small fields, but in organic farming, they benefit from large fields. This research was carried out by agroecologists from the University of Göttingen in a comparison of different farming systems and landscape…
University of Göttingen research team investigates the influence of insect and microalgae feeds on meat quality
Worldwide there is a growing demand for animal products for human nutrition, despite vegan and vegetarian diets becoming more popular in Western countries. Changing diets necessitate a substantial amount of protein as an input for animal production. Future protein feedstuffs will need to become independent of arable land in order to avoid further land use changes, such as deforestation. The cultivation of insects as well as microalgae are…
A research team headed by Gražvydas Lukinavičius at the Max Planck Institute (MPI) for Biophysical Chemistry in Göttingen has now succeeded to improve fluorescent dyes for research. By combining the new dyes with 3D STED microscopy, the scientists achieved to resolve tiny structures in living cells such as microtubules with a diameter of about 23 nanometers.
Many scientific studies rely on fluorescent probes for highlighting specific structures in cells. For a long time, immunofluorescence of fixed cells and tissues dominated the field of fluorescence microscopy leading to the development of compatible fluorescent dyes. Recently, however, more attention is directed towards imaging of living cells. This imposes new restrictions on fluorescent dyes – they have to be cell-permeable and should not…
In the convection zone of the star, the plasma currents make a huge turnover that lasts about 22 years
Solar activity fluctuates in a rhythm of about eleven years, which is reflected among other things in the frequency of sunspots. A complete magnetic period lasts 22 years. Scientists have long been puzzling over what causes this cycle. It must be related to the conditions beneath the "skin" of our star: A layer of hot plasma - electrically-conductive gas - extends from the surface to 200,000 kilometers below. The plasma within this convection…
International researchers led by University of Göttingen find multiple planet system orbiting Gliese 887
The nearest exoplanets to us provide the best opportunities for detailed study, including searching for evidence of life outside the Solar System. In research led by the University of Göttingen, the RedDots team of astronomers has detected a system of super-Earth planets orbiting the nearby star Gliese 887, the brightest1 red dwarf star in the sky. Super-Earths are planets which have a mass higher than the Earth’s but substantially below those of…
The Japanese solar mission is scheduled to launch into space in the mid-2020s. MPS has contributed decisively to the design of the mission.
The Japanese space agency JAXA has officially approved the space mission Solar-C. The research satellite is scheduled to lift off in the mid-2020s and study the Sun with a high-resolution spectrometer, which analyzes extremely energetic ultraviolet light. In this way, Solar-C will provide the most accurate measurement data from the hot, outer layers of the Sun to date. The Max Planck Institute for Solar System Research (MPS) in Germany has been…
Unrelated to the page above, a data listing:
/*
Conformers, computed (isolated molecules, atoms numbered as in the SMILES, hydrogens last, ±0.4 kJ/mol):

Cc1ccc(CC(=O)OC(=O)CO)cc1

| conformer | shape | ΔE (kJ/mol) |
| --- | --- | --- |
| 1 | C4-C5-C6-C7 -116°; C5-C6-C7-O8 -134°; C6-C7-O9-C10 44°; C7-O9-C10-O11 22°; O9-C10-C12-O13 -175°; hydrogen bond O13-H···O11 2.11 Å | 0.00 |
| 2 | C4-C5-C6-C7 -105°; C5-C6-C7-O8 -102°; C6-C7-O9-C10 -164°; C7-O9-C10-O11 -166°; O9-C10-C12-O13 165°; hydrogen bond O13-H···O11 2.08 Å | 4.65 |
| 3 | C4-C5-C6-C7 -89°; C5-C6-C7-O8 -94°; C6-C7-O9-C10 -169°; C7-O9-C10-O11 -135°; O9-C10-C12-O13 17°; hydrogen bond O13-H···O8 2.20 Å | 6.33 |
| 4 | C4-C5-C6-C7 -90°; C5-C6-C7-O8 18°; C6-C7-O9-C10 172°; C7-O9-C10-O11 133°; O9-C10-C12-O13 -10°; hydrogen bond O13-H···O8 2.16 Å | 8.36 |
| 5 | C4-C5-C6-C7 -92°; C5-C6-C7-O8 -49°; C6-C7-O9-C10 -173°; C7-O9-C10-O11 -131°; O9-C10-C12-O13 12°; hydrogen bond O13-H···O8 2.19 Å | 8.89 |

COC(=O)/C=C/c1cccc(-c2ccco2)c1

| conformer | shape | ΔE (kJ/mol) |
| --- | --- | --- |
| 1 | C1-O2-C3-O4 0°; O2-C3-C5-C6 180°; C5-C6-C7-C8 -180°; C10-C11-C12-C13 2° | 0.00 |
| 2 | C1-O2-C3-O4 0°; O2-C3-C5-C6 -179°; C5-C6-C7-C8 5°; C10-C11-C12-C13 -175° | 0.24 |
| 3 | C1-O2-C3-O4 0°; O2-C3-C5-C6 179°; C5-C6-C7-C8 1°; C10-C11-C12-C13 2° | 0.57 |
| 4 | C1-O2-C3-O4 0°; O2-C3-C5-C6 3°; C5-C6-C7-C8 -170°; C10-C11-C12-C13 -5° | 3.25 |

COC(=O)/C=C\c1cccc(-c2ccco2)c1

| conformer | shape | ΔE (kJ/mol) |
| --- | --- | --- |
| 1 | C1-O2-C3-O4 0°; O2-C3-C5-C6 176°; C5-C6-C7-C8 -177°; C10-C11-C12-C13 180° | 0.00 |
| 2 | C1-O2-C3-O4 0°; O2-C3-C5-C6 178°; C5-C6-C7-C8 0°; C10-C11-C12-C13 -1° | 3.13 |
| 3 | C1-O2-C3-O4 -6°; O2-C3-C5-C6 -54°; C5-C6-C7-C8 145°; C10-C11-C12-C13 -179° | 3.95 |

O[C@H]1CC[C@H](/N=N/[C@H]2CCCNCC2)C1

| conformer | shape | ΔE (kJ/mol) |
| --- | --- | --- |
| 1 | H16-O1-C2-C3 -172°; C4-C5-N6-N7 127°; N6-N7-C8-C9 129° | 0.00 |
| 2 | H16-O1-C2-C3 -173°; C4-C5-N6-N7 126°; N6-N7-C8-C9 129° | 1.15 |
| 3 | H16-O1-C2-C3 -172°; C4-C5-N6-N7 125°; N6-N7-C8-C9 130° | 2.80 |
| 4 | H16-O1-C2-C3 63°; C4-C5-N6-N7 126°; N6-N7-C8-C9 115° | 3.69 |
| 5 | H16-O1-C2-C3 62°; C4-C5-N6-N7 -6°; N6-N7-C8-C9 122° | 5.40 |
*/
(end of the data)
Karl Bertram and Chun So of the MPI for Biophysical Chemistry and Fabian Jan Schwarzendahl at the MPI for Dynamics and Self-Organization were awarded the prestigious Otto Hahn Medal. Chun So also receives the Otto Hahn Award. (in German)
Research team with Göttingen participation develops concepts to promote biodiversity
Forests, especially in the tropics, are home to the world's greatest biodiversity, but are threatened by increasing land use. An international research team with participation of the University of Göttingen has investigated how high the proportion of forest in cultivated landscapes must be in order to protect the greatest number of animal and plant species that depend on this habitat. The proportion of forest must be at least 40 percent: around…